Page 54 of Unbroken
Zane gave her a side eye and raised his glass in a toast before taking a big sip. He didn’t even feel the burn anymore. He’d spent the last few hours chasing whatever hours of oblivion the drink would give him.
Dani crossed the room and plucked the glass from his fingers. “You’re done now,” she announced. “You are going to sleep and get up tomorrow in the sober light of day, get your sorry ass in your car, and come tell Maggie you’ve been a complete fucking asshole and beg her forgiveness. Then,” she continued, “you are going to come meet with me and Beau at the building we are wanting to buy and give us your input as our doctor in residence.”
Zane rested his elbows on his knees and looked up at her with a glazed expression. A low moan escaped his throat before he answered her. “We’ve been through this. I can’t be with her! It’s too dangerous. Don’t you think it’s ripping my guts out as well? I would give anything just to hear her voice one more time. I pick up this goddamn phone every night wanting to call her but it’s a luxury I can’t afford. As long as Shawna is out there, I have to steer clear of Maggie.”
Conformers, computed (gas phase, atoms numbered as in the SMILES, hydrogens last, ±0.4 kJ/mol)

**COc1ccc(S/C=N/[C@@H]2CCO[C@H]3CCCS[C@@H]3C2)s1**

| conformer | shape | ΔE (kJ/mol) |
| --- | --- | --- |
| 1 | C1-O2-C3-C4 -1°; C5-C6-S7-C8 98°; C6-S7-C8-N9 179°; C8-N9-C10-C11 -116°; O13 on C14 equatorial; C20 on C19 equatorial | 0.0 |
| 2 | C1-O2-C3-C4 -1°; C5-C6-S7-C8 98°; C6-S7-C8-N9 176°; C8-N9-C10-C11 -119°; O13 on C14 equatorial; C20 on C19 equatorial | 0.1 |
| 3 | C1-O2-C3-C4 -180°; C5-C6-S7-C8 100°; C6-S7-C8-N9 179°; C8-N9-C10-C11 -115°; O13 on C14 equatorial; C20 on C19 equatorial | 1.8 |
| 4 | C1-O2-C3-C4 0°; C5-C6-S7-C8 93°; C6-S7-C8-N9 177°; C8-N9-C10-C11 65°; O13 on C14 equatorial; C20 on C19 equatorial | 9.7 |
| 5 | C1-O2-C3-C4 1°; C5-C6-S7-C8 99°; C6-S7-C8-N9 176°; C8-N9-C10-C11 -125° | 16.7 |

**COc1ccc(S/C=N\[C@@H]2CCO[C@@H]3CCCS[C@H]3C2)s1**

| conformer | shape | ΔE (kJ/mol) |
| --- | --- | --- |
| 1 | C1-O2-C3-C4 -177°; C5-C6-S7-C8 95°; C6-S7-C8-N9 -177°; C8-N9-C10-C11 -79°; O13 on C14 equatorial; C20 on C19 equatorial | 0.0 |
| 2 | C1-O2-C3-C4 -2°; C5-C6-S7-C8 96°; C6-S7-C8-N9 -179°; C8-N9-C10-C11 -91°; O13 on C14 equatorial; C20 on C19 equatorial | 3.9 |
| 3 | C1-O2-C3-C4 0°; C5-C6-S7-C8 -96°; C6-S7-C8-N9 179°; C8-N9-C10-C11 -109°; O13 on C14 equatorial; C20 on C19 equatorial | 6.8 |
| 4 | C1-O2-C3-C4 179°; C5-C6-S7-C8 96°; C6-S7-C8-N9 177°; C8-N9-C10-C11 -144° | 11.0 |
| 5 | C1-O2-C3-C4 0°; C5-C6-S7-C8 -93°; C6-S7-C8-N9 173°; C8-N9-C10-C11 58°; O13 on C14 equatorial; C20 on C19 equatorial | 18.5 |
Dani gave him a look completely devoid of sympathy and started a slow golf clap. “Boy, that was a fucking impressive show of nobility right there. If you were Catholic, they’d for sure make you a saint for that level of martyrdom. Are you fucking kidding me right now? You’re letting that crazy bitch win! You’re giving her all the fucking power. Is that really what you want? I thought you had more balls than that Zane Savage, I really did.”
'''
Effects of one substituent (calculated, isolated molecules, 298.15 K, ±0.5 kcal/mol)

Bond dissociation enthalpy:

substituent: molecule | product | bond dissociation enthalpy (kcal/mol)
nitro: NC(CBr)C[N+](=O)[O-] | [NH2] + O=[N+]([O-])C[CH]CBr | 85.1
amino: NCC(N)CBr | NC[CH]CBr + [NH2] | 84.8
methoxycarbonyl: COC(=O)CC(N)CBr | COC(=O)C[CH]CBr + [NH2] | 85.2
aminomethyl: NCCC(N)CBr | NCC[CH]CBr + [NH2] | 83.0
ethynyl: C#CCC(N)CBr | C#CC[CH]CBr + [NH2] | 85.1
dimethylamino: CN(C)CC(N)CBr | CN(C)C[CH]CBr + [NH2] | 84.0
formyl: NC(CBr)CC=O | [NH2] + O=CC[CH]CBr | 84.6
tert-butyl: CC(C)(C)CC(N)CBr | CC(C)(C)C[CH]CBr + [NH2] | 81.3
carboxy: NC(CBr)CC(=O)O | [NH2] + O=C(O)C[CH]CBr | 85.1
methylthio: CSCC(N)CBr | CSC[CH]CBr + [NH2] | 84.0
H: CC(N)CBr | C[CH]CBr + [NH2] | 83.7
acetamido: CC(=O)NCC(N)CBr | CC(=O)NC[CH]CBr + [NH2] | 84.4
isopropyl: CC(C)CC(N)CBr | CC(C)C[CH]CBr + [NH2] | 82.8
ethyl: CCCC(N)CBr | CCC[CH]CBr + [NH2] | 83.6
phenyl: NC(CBr)Cc1ccccc1 | [NH2] + BrC[CH]Cc1ccccc1 | 84.0
methylsulfonyl: CS(=O)(=O)CC(N)CBr | CS(=O)(=O)C[CH]CBr + [NH2] | 83.7
methyl: CCC(N)CBr | CC[CH]CBr + [NH2] | 83.8
mercapto: NC(CS)CBr | [NH2] + SC[CH]CBr | 83.8
cyclopropyl: NC(CBr)CC1CC1 | [NH2] + BrC[CH]CC1CC1 | 83.4
benzyl: NC(CBr)CCc1ccccc1 | [NH2] + BrC[CH]CCc1ccccc1 | 83.8
hydroxy: NC(CO)CBr | [NH2] + OC[CH]CBr | 85.4
fluoro: NC(CF)CBr | [NH2] + FC[CH]CBr | 85.0
carbamoyl: NC(=O)CC(N)CBr | NC(=O)C[CH]CBr + [NH2] | 85.9
hydroxymethyl: NC(CBr)CCO | [NH2] + OCC[CH]CBr | 84.4
acetoxy: CC(=O)OCC(N)CBr | CC(=O)OC[CH]CBr + [NH2] | 85.0
chloro: NC(CCl)CBr | [NH2] + ClC[CH]CBr | 85.0
vinyl: C=CCC(N)CBr | C=CC[CH]CBr + [NH2] | 84.5
bromo: NC(CBr)CBr | [NH2] + BrC[CH]CBr | 83.5
trifluoromethyl: NC(CBr)CC(F)(F)F | [NH2] + FC(F)(F)C[CH]CBr | 83.9
cyano: N#CCC(N)CBr | N#CC[CH]CBr + [NH2] | 85.7
acetyl: CC(=O)CC(N)CBr | CC(=O)C[CH]CBr + [NH2] | 85.3
methoxy: COCC(N)CBr | COC[CH]CBr + [NH2] | 84.9

hydroxymethyl: C=Cc1cccc(CO)c1 | C=Cc1[c]ccc(CO)c1 + [H] | 112.3
H: C=Cc1ccccc1 | C=Cc1[c]cccc1 + [H] | 112.1
cyano: C=Cc1cccc(C#N)c1 | C=Cc1[c]ccc(C#N)c1 + [H] | 112.6
methoxy: C=Cc1cccc(OC)c1 | C=Cc1[c]ccc(OC)c1 + [H] | 113.3
dimethylamino: C=Cc1cccc(N(C)C)c1 | C=Cc1[c]ccc(N(C)C)c1 + [H] | 113.2
tert-butyl: C=Cc1cccc(C(C)(C)C)c1 | C=Cc1[c]ccc(C(C)(C)C)c1 + [H] | 112.4
carboxy: C=Cc1cccc(C(=O)O)c1 | C=Cc1[c]ccc(C(=O)O)c1 + [H] | 112.3
vinyl: C=Cc1cccc(C=C)c1 | C=Cc1[c]ccc(C=C)c1 + [H] | 112.5
aminomethyl: C=Cc1cccc(CN)c1 | C=Cc1[c]ccc(CN)c1 + [H] | 112.3
fluoro: C=Cc1cccc(F)c1 | C=Cc1[c]ccc(F)c1 + [H] | 113.1
phenyl: C=Cc1cccc(-c2ccccc2)c1 | C=Cc1[c]ccc(-c2ccccc2)c1 + [H] | 112.5
amino: C=Cc1cccc(N)c1 | C=Cc1[c]ccc(N)c1 + [H] | 113.2
benzyl: C=Cc1cccc(Cc2ccccc2)c1 | C=Cc1[c]ccc(Cc2ccccc2)c1 + [H] | 112.4
acetamido: C=Cc1cccc(NC(C)=O)c1 | C=Cc1[c]ccc(NC(C)=O)c1 + [H] | 113.1
isopropyl: C=Cc1cccc(C(C)C)c1 | C=Cc1[c]ccc(C(C)C)c1 + [H] | 112.4
nitro: C=Cc1cccc([N+](=O)[O-])c1 | C=Cc1[c]ccc([N+](=O)[O-])c1 + [H] | 112.8
trifluoromethyl: C=Cc1cccc(C(F)(F)F)c1 | C=Cc1[c]ccc(C(F)(F)F)c1 + [H] | 112.6
methylthio: C=Cc1cccc(SC)c1 | C=Cc1[c]ccc(SC)c1 + [H] | 112.9
methyl: C=Cc1cccc(C)c1 | C=Cc1[c]ccc(C)c1 + [H] | 112.4
acetyl: C=Cc1cccc(C(C)=O)c1 | C=Cc1[c]ccc(C(C)=O)c1 + [H] | 112.3
acetoxy: C=Cc1cccc(OC(C)=O)c1 | C=Cc1[c]ccc(OC(C)=O)c1 + [H] | 113.6
carbamoyl: C=Cc1cccc(C(N)=O)c1 | C=Cc1[c]ccc(C(N)=O)c1 + [H] | 112.4
bromo: C=Cc1cccc(Br)c1 | C=Cc1[c]ccc(Br)c1 + [H] | 112.8
mercapto: C=Cc1cccc(S)c1 | C=Cc1[c]ccc(S)c1 + [H] | 112.9
'''
Zane’s eyes flared in anger but it was quickly doused by pain. “She’ll get over me and find someone better for her. Someone who isn’t leading crazies to her doorstep and getting her hurt. She’s better off without me.” He closed his eyes and dropped his head. He couldn’t take any more, he really couldn’t.
[a table of results, not part of this text]
# Conformers (calculated, isolated molecules, atoms numbered as in the SMILES, hydrogens last, ±0.4 kJ/mol)

## N#Cc1oc(N)cc1CN

conformer: shape, energy above the lowest (kJ/mol)
- 1: O4-C5-N6-H11 -31°; C7-C8-C9-N10 47°; C8-C9-N10-H16 -175°, 0.00
- 2: O4-C5-N6-H11 -30°; C7-C8-C9-N10 70°; C8-C9-N10-H16 59°, 2.05
- 3: O4-C5-N6-H11 -159°; C7-C8-C9-N10 65°; C8-C9-N10-H16 -62°, 7.92

## O=CN(O)[C@@H]1[C@@H](/C=C/B(O)O)CC[C@@]1(Br)C(=O)n1ncnn1

- 1: O1-C2-N3-O4 178°; C2-N3-O4-H24 -99°; C2-N3-C5-C6 -154°; C5-C6-C7-C8 -119°; C7-C8-B9-O10 3°, 0.00
- 2: O1-C2-N3-O4 -165°; C2-N3-O4-H24 -119°; C2-N3-C5-C6 -88°; C5-C6-C7-C8 -106°; C7-C8-B9-O10 136°; hydrogen bond O4-H···N22 2.03 Å; hydrogen bond O11-H···O1 2.22 Å, 1.23
- 3: O1-C2-N3-O4 167°; C2-N3-O4-H24 130°; C2-N3-C5-C6 17°; C5-C6-C7-C8 62°; C7-C8-B9-O10 -173°; hydrogen bond O4-H···O17 1.97 Å, 13.61
- 4: O1-C2-N3-O4 170°; C2-N3-O4-H24 125°; C2-N3-C5-C6 24°; C5-C6-C7-C8 -114°; C7-C8-B9-O10 -158°; hydrogen bond O4-H···O17 1.98 Å, 15.97
- 5: O1-C2-N3-O4 170°; C2-N3-O4-H24 126°; C2-N3-C5-C6 24°; C5-C6-C7-C8 -115°; C7-C8-B9-O10 -19°; hydrogen bond O4-H···O17 2.01 Å, 17.71

## O=CN(O)[C@@H]1[C@@H](/C=C/B(O)O)CC[C@]1(Br)C(=O)n1ncnn1

- 1: O1-C2-N3-O4 177°; C2-N3-O4-H24 112°; C2-N3-C5-C6 56°; C5-C6-C7-C8 -117°; C7-C8-B9-O10 -179°; hydrogen bond O4-H···N19 2.03 Å, 0.00
- 2: O1-C2-N3-O4 -162°; C2-N3-O4-H24 80°; C2-N3-C5-C6 69°; C5-C6-C7-C8 -117°; C7-C8-B9-O10 0°; hydrogen bond O4-H···O17 2.03 Å, 10.08
- 3: O1-C2-N3-O4 -163°; C2-N3-O4-H24 80°; C2-N3-C5-C6 68°; C5-C6-C7-C8 -117°; C7-C8-B9-O10 1°; hydrogen bond O4-H···O17 2.03 Å, 11.79
- 4: O1-C2-N3-O4 -162°; C2-N3-O4-H24 79°; C2-N3-C5-C6 69°; C5-C6-C7-C8 -12°; C7-C8-B9-O10 1°; hydrogen bond O4-H···O17 2.04 Å, 15.10
- 5: O1-C2-N3-O4 174°; C2-N3-O4-H24 100°; C2-N3-C5-C6 -118°; C5-C6-C7-C8 -115°; C7-C8-B9-O10 4°, 20.48

## O=CN(O)[C@@H]1[C@@H](/C=C\B(O)O)CC[C@@]1(Br)C(=O)n1ncnn1

- 1: O1-C2-N3-O4 -6°; C2-N3-O4-H24 2°; C2-N3-C5-C6 -145°; C5-C6-C7-C8 -133°; C7-C8-B9-O10 166°; hydrogen bond O4-H···O1 1.94 Å, 0.00
- 2: O1-C2-N3-O4 166°; C2-N3-O4-H24 121°; C2-N3-C5-C6 -161°; C5-C6-C7-C8 -111°; C7-C8-B9-O10 22°; hydrogen bond O4-H···O10 1.85 Å, 12.05
- 3: O1-C2-N3-O4 -171°; C2-N3-O4-H24 -104°; C2-N3-C5-C6 -106°; C5-C6-C7-C8 -79°; C7-C8-B9-O10 167°, 14.89
- 4: O1-C2-N3-O4 -178°; C2-N3-O4-H24 110°; C2-N3-C5-C6 55°; C5-C6-C7-C8 -117°; C7-C8-B9-O10 172°; hydrogen bond O4-H···N22 2.15 Å, 16.55
- 5: O1-C2-N3-O4 178°; C2-N3-O4-H24 -95°; C2-N3-C5-C6 32°; C5-C6-C7-C8 -46°; C7-C8-B9-O10 129°; hydrogen bond O4-H···O11 2.17 Å, 22.88

## O=C(CCF)SCO

- 1: O1-C2-C3-C4 39°; C2-C3-C4-F5 69°; O1-C2-S6-C7 4°; C2-S6-C7-O8 -67°; S6-C7-O8-H15 70°; hydrogen bond O8-H···O1 2.15 Å, 0.00
- 2: O1-C2-C3-C4 5°; C2-C3-C4-F5 -180°; O1-C2-S6-C7 4°; C2-S6-C7-O8 -67°; S6-C7-O8-H15 71°; hydrogen bond O8-H···O1 2.16 Å, 1.72
- 3: O1-C2-C3-C4 120°; C2-C3-C4-F5 -61°; O1-C2-S6-C7 -5°; C2-S6-C7-O8 67°; S6-C7-O8-H15 -71°; hydrogen bond O8-H···O1 2.14 Å, 3.76
- 4: O1-C2-C3-C4 109°; C2-C3-C4-F5 -61°; O1-C2-S6-C7 1°; C2-S6-C7-O8 -67°; S6-C7-O8-H15 71°; hydrogen bond O8-H···O1 2.18 Å, 4.85

## NC(=O)[C@@H](CO)c1ccccc1

- 1: H13-N1-C2-O3 -6°; N1-C2-C4-C5 -173°; C2-C4-C5-O6 -62°; C4-C5-O6-H18 63°; C2-C4-C7-C8 -57°; hydrogen bond O6-H···O3 2.03 Å, 0.00
- 2: H13-N1-C2-O3 -8°; N1-C2-C4-C5 -172°; C2-C4-C5-O6 56°; C4-C5-O6-H18 -69°; C2-C4-C7-C8 118°; hydrogen bond O6-H···O3 2.11 Å, 3.69
- 3: H13-N1-C2-O3 0°; N1-C2-C4-C5 -30°; C2-C4-C5-O6 68°; C4-C5-O6-H18 61°; C2-C4-C7-C8 147°; hydrogen bond N1-H···O6 2.03 Å, 9.81
Dani’s anger waned at seeing the devastation on Zane’s face. She'd hoped if she got him angry, he'd fight back instead of giving in to this crazy idea he had about protecting Maggie by staying away from her. She squatted next to his chair and made him look at her. “That’s the thing you don’t seem to understand,” she told him in a soft voice. “She won’t get over it. You’re it for her. She loves you and she’ll never let herself get close to another man after this. She let you in against everything inside her warning her not to. She’s never thought she’s worth fighting for and you’ve just proven her right.”
Zane sat up at that. “That’s not true. This is how I’m fighting for her, for her life.”
Dani just shook her head. “That’s not how she sees it. I’ve known her practically my whole life. I can guarantee you she’s been at home this week beating herself up for not being good enough for you to want to fight for her. If you don’t get your ass in gear and make her believe otherwise, she’ll shut herself off completely. Oh, she’ll get back to running the business and being a success, but she’ll never let herself love someone again. You’re it for her, Zane. What’s it going to be?”
He collapsed back on the couch, resting his head on the back and closing his eyes. “I just don’t know, Dani. I wanted her...want her more than anything. I wanted to wake up with her every morning, have her face be the last thing I saw at night, make a life with her. It's killing me to think of her unhappy, even a little bit. And to know that I'm a big part of that? It's tearing me up inside but I'd rather she live with a broken heart than not be living at all. I miss her so damn much.” He tried to swallow around the thickness in his throat. “But I can’t get over feeling our being together is too dangerous. I just don’t know what to do at this point. I’m so fucking tired.”
Dani put a hand on his forearm and squeezed. “Don’t let Shawna win, Zane. Don’t let her take your and Maggie’s dreams away. If you do, you’ll regret it for the rest of your life. Losing you is worse than anything Shawna could do to her. Come to Gladewater and protect her yourself. Fight for her.”
Zane covered her hand on his arm with hers and squeezed tight. He groaned. “I’m drunk and wrecked and don’t know what to do, Dani. I just don’t know. I’m sure she hates me now. I’m not sure I could fix it if I wanted to.”
“I can help with the first thing.” Dani patted his arm and stood. “I’m going to make you some coffee so you can start sobering up and then we’re going to put a plan together. I’m getting married in two days, Zane Savage, and you are both going to be there come hell or high water, so we have work to do.